The Battista family

[numbers from a calculation, not part of this piece]
~~~
Crystal structures (computed, from a machine-learned potential, ±0.7 kcal/mol per atom)

### MgNi2P2O8
Space group C2/c (No. 15), 104 atoms in the conventional cell
Cell: a = 15.750 Å, b = 4.749 Å, c = 16.810 Å, β = 117.93 °
Mg ×8 at 0.1693 0.3396 0.1603
Ni ×8 at 0.9102 0.3083 0.0380
Ni ×4 at 0.7500 0.7500 0.0000
Ni ×4 at 0.0000 0.5919 0.7500
P ×8 at 0.2824 0.7830 0.1322
P ×8 at 0.9762 0.8012 0.3834
O ×8 at 0.7594 0.9189 0.8911
O ×8 at 0.0788 0.6549 0.0731
O ×8 at 0.0846 0.7435 0.4408
O ×8 at 0.7750 0.4061 0.9503
O ×8 at 0.9339 0.6706 0.2899
O ×8 at 0.9603 0.8765 0.8806
O ×8 at 0.1141 0.7246 0.8541
O ×8 at 0.7748 0.8332 0.7132
Volume 138.9 Å³ per formula unit, formation energy -695 kcal/mol

### MgNiP4O12
Space group C2/c (No. 15), 72 atoms in the conventional cell
Cell: a = 11.601 Å, b = 8.212 Å, c = 9.873 Å, β = 118.72 °
Mg ×4 at 0.0000 0.9456 0.7500
Ni ×4 at 0.7500 0.7500 0.5000
P ×8 at 0.8029 0.5084 0.8020
P ×8 at 0.9896 0.7378 0.0225
O ×8 at 0.4268 0.8944 0.8495
O ×8 at 0.8529 0.6465 0.9308
O ×8 at 0.2653 0.0751 0.6489
O ×8 at 0.7008 0.4155 0.8225
O ×8 at 0.0488 0.7575 0.9171
O ×8 at 0.9696 0.8810 0.0963
Volume 206.2 Å³ per formula unit, formation energy -1036 kcal/mol
~~~
-- end --

I feel like every vlog is like watching some sort of year 10 school acting project. It all seems so forced and rehearsed. Those poor kids. Whilst theyre obviously loved and seem like kind and polite children, they are incredibly sheltered and it's not healthy at all. Makes me angry that there's no governing body that oversees homeschooling. It's actually frightening how easy it is for parents to keep their kids away from the world
I feel like every vlog is like watching some sort of year 10 school acting project. It all seems so forced and rehearsed. Those poor kids. Whilst theyre obviously loved and seem like kind and polite children, they are incredibly sheltered and it's not healthy at all. Makes me angry that there's no governing body that oversees homeschooling. It's actually frightening how easy it is for parents to keep their kids away from the world

Honestly I think this is the only time it’s probably a good thing they’re not in school. They don’t seem like braggy children but their peers who didn’t get many presents or maybe just got one main present game console, and not 3 big electronic gifts would feel as though they’ve missed out.

Unrelated to the article above, a data listing:
Relaxed crystal structure (computed, ±0.7 kcal/mol per atom)

SrLaEuNbO6
Space group P222 (No. 16), 40 atoms in the conventional cell
Cell: a = 8.456 Å, b = 8.459 Å, c = 8.461 Å
Sr ×1 at 0.5000 0.0000 0.5000; neighbours 8 O at 2.48–3.10 Å
Sr ×1 at 0.5000 0.5000 0.0000; neighbours 8 O at 2.48–3.10 Å
Sr ×1 at 0.0000 0.0000 0.0000; neighbours 8 O at 2.48–3.10 Å
Sr ×1 at 0.0000 0.0000 0.5000; neighbours 8 O at 2.48–3.10 Å
La ×4 at 0.2500 0.7498 0.7500; neighbours 6 O at 2.36 Å
Eu ×1 at 0.0000 0.5000 0.0000; neighbours 8 O at 2.48–3.09 Å
Eu ×1 at 0.5000 0.5000 0.5000; neighbours 8 O at 2.48–3.10 Å
Eu ×1 at 0.0000 0.5000 0.5000; neighbours 12 O at 2.98 Å
Eu ×1 at 0.5000 0.0000 0.0000; neighbours 12 O at 2.98 Å
Nb ×4 at 0.7501 0.2499 0.2498; neighbours 6 O at 1.99 Å
O ×4 at 0.7119 0.2981 0.4773; neighbours 1 Nb at 1.99 Å, 1 La at 2.36 Å, 2 Eu at 2.48–2.98 Å, 1 Sr at 3.10 Å
O ×4 at 0.7985 0.4773 0.2119; neighbours 1 Nb at 1.99 Å, 1 La at 2.36 Å, 2 Eu at 2.48–2.98 Å, 1 Sr at 3.10 Å
O ×4 at 0.9773 0.2117 0.2981; neighbours 1 Nb at 1.99 Å, 1 La at 2.36 Å, 2 Sr at 2.48–3.10 Å, 1 Eu at 2.98 Å
O ×4 at 0.7884 0.2023 0.0226; neighbours 1 Nb at 1.99 Å, 1 La at 2.36 Å, 1 Sr at 2.48 Å, 2 Eu at 2.99–3.09 Å
O ×4 at 0.7018 0.0227 0.2879; neighbours 1 Nb at 1.99 Å, 1 La at 2.37 Å, 2 Sr at 2.48–3.10 Å, 1 Eu at 2.98 Å
O ×4 at 0.5227 0.2886 0.2022; neighbours 1 Nb at 1.99 Å, 1 La at 2.36 Å, 1 Sr at 2.48 Å, 2 Eu at 2.99–3.10 Å
Volume 151.3 Å³ per formula unit, formation energy -753 kcal/mol

-----

## Polymorphs of MnFe3P4O16 (computed, from a machine-learned potential, ±16 kJ/mol)

a) Pc, 267.8 Å³ per formula unit, energy above the lowest 0.6 kJ/mol; a = 7.497 Å, b = 9.728 Å, c = 7.485 Å, β = 101.1 °
   Mn: 6 O at 1.85–2.25 Å
   Fe: 6 O at 1.90–2.14 Å
   P: 4 O at 1.51–1.57 Å
   O: 1 P at 1.51–1.57 Å, 0 to 2 Mn at 1.85–2.25 Å, 0 to 2 Fe at 1.90–2.14 Å

b) Pmn2_1, 267.5 Å³ per formula unit, energy above the lowest 0.0 kJ/mol; a = 11.563 Å, b = 4.758 Å, c = 9.726 Å
   Mn: 6 O at 1.85–2.24 Å
   Fe: 6 O at 1.91–2.14 Å
   P: 4 O at 1.51–1.56 Å
   O: 1 P at 1.51–1.56 Å, 0 to 2 Fe at 1.91–2.14 Å, 0 to 1 Mn at 1.85–2.24 Å

c) Pm, 267.5 Å³ per formula unit, energy above the lowest 0.2 kJ/mol; a = 4.757 Å, b = 5.782 Å, c = 9.727 Å, β = 90.5 °
   Mn: 6 O at 1.85–2.24 Å
   Fe: 6 O at 1.90–2.13 Å
   P: 4 O at 1.50–1.56 Å
   O: 1 P at 1.50–1.56 Å, 0 to 2 Fe at 1.90–2.13 Å, 0 to 1 Mn at 1.85–2.24 Å

## Polymorphs of MnFeBiO5 (±5 kJ/mol)

a) Pbam, 92.0 Å³ per formula unit, energy above the lowest 0.0 kJ/mol
   Mn: 6 O at 1.89–1.92 Å, 1 Mn at 2.82 Å
   Fe: 5 O at 1.89–1.98 Å
   Bi: 8 O at 2.31–2.71 Å
   O: 2 Mn at 1.92 Å, 2 Bi at 2.36–2.43 Å
   O: 2 Fe at 1.98 Å, 2 Bi at 2.39 Å
   O: 1 Fe at 1.89 Å, 2 Mn at 1.89 Å
   O: 1 Mn at 1.89 Å, 1 Fe at 1.96 Å, 2 Bi at 2.31–2.71 Å
b) Pbam, 92.5 Å³ per formula unit, energy above the lowest 53.9 kJ/mol
   Mn: 5 O at 1.77–1.89 Å
   Fe: 6 O at 1.99–2.01 Å
   Bi: 8 O at 2.25–2.78 Å
   O: 1 Mn at 1.77 Å, 2 Fe at 2.01 Å
   O: 2 Fe at 2.00 Å, 2 Bi at 2.31–2.33 Å
   O: 1 Mn at 1.89 Å, 1 Fe at 1.99 Å, 2 Bi at 2.25–2.78 Å
   O: 2 Mn at 1.88 Å, 2 Bi at 2.59 Å

## Polymorphs of MnFeIn (±7 meV/atom)

A) P6_3/mmc, 47.2 Å³ per formula unit, relative energy 0 meV/atom; a = 4.482 Å, c = 5.428 Å
   Mn (0.000, 0.000, 0.500): 2 Mn at 2.71 Å, 6 Fe at 2.92 Å, 6 In at 2.92 Å
   In (0.667, 0.333, 0.750): 5 Fe at 2.59–2.71 Å, 6 Mn at 2.92 Å
   Fe (0.667, 0.333, 0.250): 5 In at 2.59–2.71 Å, 6 Mn at 2.92 Å
-- end --

Just seen the gaming setup on their Instagram I genuinely have no idea where they put it, they must live in a tardis.
I watched abit of the present opening vlog where does it all go? They look so squashed into that living room, I dont understand why they dont seem to be trying to find somewhere bigger to live you would think they would of sorted that before child 5 arrived
I’m sure the older one says it’s says Xbox but we don’t have an Xbox. They made a video buying him one in the summer.
So many random presents, it’s not even the cost just random crap. I don’t get why all these micro YouTubers go for quantity over quality. Also Dionne trying to channel her inner Isabelle ingham (from the family that don’t watch any other YouTube families, yet copy everything the minghams do!) make me 🤮
What was that vlog about like last night?
Discussing Calebs personal health problems and genetic testing. And bleeping moron big Shaun, yeah I’ve been really ill, it could have been COVID then proceeds to visits three hospita/children’s hospital and doctors. bleeping moron!
I came across 1 of their older videos the other day were they went to stay for a weekend in a caravan Sean was knocking the drink into him and then later on in the day/evening they went out in the car and he seems drunk/driving could not believe it with the 4 kids in the back of the car
He does this is so many vlogs, he necked a bottle of red once and then drove back hours to a campsite.
He does this is so many vlogs, he necked a bottle of red once and then drove back hours to a campsite.
The vlogs I seen they were staying at Haggerston castle He seems drunk most of the time they are there.Barely any food in the fridge but it was filled with drink , So dangerous why do they think it's ok to do this and her why does she let her kids get into the car with him and to film it all flipping crazy .
Unreal video from Alnwick. They went to Barter Books then talked about going to Alnwick railway station but claimed it was closed on the day.

Barter Books is Alnwick railway station!
Because they don’t have a brain between them.

I honestly can’t stands Stephanie’s pouty posey stuff she does for the camera. I can’t work out whether she thinks she’s fit or she’s trying to keep her teeth in.

Another Peter Pan led family, aspiring to live outside their means, thinking YouTube is the answer to their mediocrity.
So Sean likes science and thinks Elon Musk is sending expeditions to Mars. Who was it that said it’s better to keep quiet and be thought a fool than to open your mouth and remove all doubt? If that’s the level of scientific understanding then the outcome of their “home schooling” is going to be unimpressive.